Saturday 29 February 2020

131 undertale - the fourth vhs tape, sussing out who is speaking

Dear Readers,

This was definitely not Toriel. They definitely weren't speaking to me either, despite having the same name as me. Whoever they were, they said to me they didn't like some idea that my namesake came up with. They denied they were crying, saying big kids didn't cry.

Friday 28 February 2020

130 undertale - the third vhs tape

Dear Readers,

I was puzzled by the second tape, and it continued with the third one with Toriel telling me to smile for the camera.

Thursday 27 February 2020

Wednesday 26 February 2020

128 undertale - the first vhs tape

Dear Readers,

After sparing the horrifying Lemon Bread, I went through the door to the north. In here was a TV and some book shelves.

Tuesday 25 February 2020

127 undertale - save point? more like grave point!

Dear Readers,

After dealing with that horror in the bathtub, I went back out into the hallway and continued to the west. In this next room was a huge bug-like skull with pincers and metal pipes coming out of it.

Monday 24 February 2020

126 undertale - creepy swinging thing in the bathtub

Dear Readers,

After finding the blue switch, I backtracked to the bedroom and went through the door. The path split into two. I took the left path and looked at the Alphys entry.

Sunday 23 February 2020

125 undertale - frankenstein monster bird thing

Dear Readers,

From the True Lab bedroom, there was a hallway that continued east and a doorway to the north.

Saturday 22 February 2020

124 undertale - tucker ghostson tonight

Dear Readers,

The next room seemed like a dead end or an elevator. There was some weird square thing on the wall and a note on the ground.

Thursday 20 February 2020

122 undertale - the archives of alphys

Dear Readers,

The elevator door shut and wouldn't work anymore, so I had to continue down the dark green hallway. There were monitors along the wall that lit when I passed by them.

Wednesday 19 February 2020

121 undertale - the truth about alphys' bathroom

Dear Readers,

Following Papyrus' strange advice, I went to the lab in Hotland. Alphys wasn't here, but she left a note.

Tuesday 18 February 2020

120 undertale - papyrus shows up and sounds like a hostage

Dear Readers,

During the big moment between Alphys and Undyne, Papyrus jumped out from the rubbish and said "Get those bones shakin'!"

Monday 17 February 2020

119 undertale - alphys gets honest with undyne!

Dear Readers,

Unrelated to the article above, a table of results:
# Polymorphs of Lu3Sn (calculated, machine-learned potential, ±3 kJ/mol)

1) I4/mmm, 104.1 Å³ per formula unit, relative energy 0.0 kJ/mol; a = 4.506 Å, c = 10.255 Å
   Lu (0.500, 0.000, 0.750): 12 Lu at 3.19–4.51 Å, 4 Sn at 3.41 Å
   Lu (0.000, 0.000, 0.500): 4 Sn at 3.19 Å, 12 Lu at 3.41–4.51 Å
   Sn (0.000, 0.000, 0.000): 12 Lu at 3.19–3.41 Å
2) P6_3/mmc, 102.8 Å³ per formula unit, relative energy 3.0 kJ/mol; a = 6.640 Å, c = 5.384 Å
   Lu (0.338, 0.169, 0.750): 12 Lu at 3.27–4.66 Å, 4 Sn at 3.29–3.32 Å
   Sn (0.667, 0.333, 0.250): 12 Lu at 3.29–3.32 Å

* * *

## Median bond lengths in relaxed crystals (calculated, machine-learned potential)

bond       neighbours  average length, median (Å)  average length, middle 80% (Å)  crystals  example
Si(IV)–Se  4           2.26                        2.24–2.28                       19        KLaSiSe4
Ge(IV)–Se  4           2.35                        2.33–2.37                       32        BaGa2GeSe6
Sn(IV)–Se  4           2.53                        2.51–2.55                       40        Cs2SnSe3

---

## Mixtures of solids and their lowest-energy products at 0 K

3 SiSe2 + 4 Nd -> 3 Si + 2 Nd2Se3   -400 ± 11 kcal/mol
PF5 + EuF3: no products of lower energy found
-- end --

The date with Alphys developed into a practice roleplay between her and me where I played as her true object of affection.

Sunday 16 February 2020

Saturday 15 February 2020

117 undertale - alphys' date

Dear Readers,

I went back to Hotland with the letter Undyne gave me and slid it under the door of the lab, before giving it a knock. I could hear Alphys inside, being all indecisive about opening it.

Friday 14 February 2020

116 undertale - undyne's letter

Dear Readers,

I loaded my save and found myself before the battle with Asgore. He was his usual lovely polite self.

Thursday 13 February 2020

Wednesday 12 February 2020

114 undertale - credits and endgame phone call from my old friends

Dear Readers,

After Flowey ran away, up ahead was a purple door. I didn't have access to the menu or anything. I walked through it.

Tuesday 11 February 2020

113 undertale - my determination to not kill flowey

Dear Readers,

The defeated Flowey hung their wilted petals, leaving me with the choices of FIGHT or MERCY. I chose MERCY. After all, I was still playing pacifist...

Monday 10 February 2020

112 undertale - insane flowey fight!

Dear Readers,

The battle with Flowey was NOT turn based! It was also very hard to note all the insane things happening during it. I'll talk about some things!

Sunday 9 February 2020

111 undertale - return of the horrible flowey

Dear Readers,

Flowey grinned at me, calling me an IDIOT. They said I hadn't learned a thing. The six souls Asgore had surrounded them as they repeated the line from before... In this world it's KILL or BE killed.

Saturday 8 February 2020

110 undertale - saying goodbye to the tragic asgore

Dear Readers,

Following the strategies I had developed, as well as using healing items, and with extra determination, I managed to get Asgore onto his knee and the music stopped.

Friday 7 February 2020

109 undertale - developing strategies against asgore

Dear Readers,

I took breaks and had more attempts to fight Asgore, but he still killed me a lot. I decided to look at his movements a bit closer and tried to develop some strategies.

Thursday 6 February 2020

Wednesday 5 February 2020

107 undertale - the world feels lonely now

Dear Readers,

After many more defeats against Asgore, I decided maybe I should get a stronger weapon than the stick I was wielding.

Monday 3 February 2020

105 undertale - saying "howdy!" to asgore

Dear Readers,

After leaving the Last Corridor with sound judgement from Sans, I went ahead to the next area. I saw the sign for Throne Room, but I went beyond, through a path that lead to a different area.

Sunday 2 February 2020

104 undertale - sans' judgement

Dear Readers,

This next area was The Last Corridor. There were lots of columns here with light coming in through stained glass windows. It was dead silent here, apart from someone familiar...

Saturday 1 February 2020

103 undertale - the city monsters tell me about asriel

Dear Readers,

I continued exploring this New Home area and had encounters with monsters. They didn't attack though. Instead they told me about what happened in the past.